
topicnews · October 6, 2024

Pro/Con: Clinton’s Crime Bill Led to Decades of Failure – Duluth News Tribune

Pro/Con: Clinton’s Crime Bill Led to Decades of Failure – Duluth News Tribune

The 1994 Crime Act, a misguided policy decision based on fear and misinformation, has caused irreparable harm to communities across the country. By prioritizing punitive measures over proven prevention strategies, the legislation promoted mass incarceration, undermined civil liberties, and exacerbated systemic inequalities without demonstrably improving public safety.

# Relaxed crystal structures (calculated, ±0.7 kcal/mol per atom)

### LiFe2B2O6
Space group P1 (No. 1), 44 atoms in the conventional cell
Cell: a = 5.156 Å, b = 8.988 Å, c = 9.836 Å, α = 89.31 °, β = 89.44 °, γ = 89.28 °
Li ×1; neighbours 4 O at 1.89–2.16 Å
Li ×1; neighbours 4 O at 1.94–2.07 Å
Li ×1; neighbours 4 O at 1.89–2.15 Å
Li ×1; neighbours 5 O at 1.85–2.33 Å
Fe ×1; neighbours 5 O at 1.86–2.08 Å
Fe ×1; neighbours 5 O at 1.99–2.19 Å
Fe ×1; neighbours 5 O at 1.94–2.19 Å
Fe ×1; neighbours 5 O at 1.85–2.06 Å
Fe ×1; neighbours 5 O at 1.88–2.08 Å
Fe ×1; neighbours 5 O at 1.84–2.11 Å
Fe ×1; neighbours 5 O at 1.95–2.18 Å
Fe ×1; neighbours 5 O at 1.91–2.15 Å
B ×1; neighbours 3 O at 1.36–1.39 Å
B ×1; neighbours 3 O at 1.35–1.40 Å
B ×1; neighbours 3 O at 1.37–1.39 Å
B ×1; neighbours 3 O at 1.34–1.40 Å
B ×1; neighbours 3 O at 1.35–1.38 Å
B ×1; neighbours 3 O at 1.36–1.41 Å
B ×1; neighbours 3 O at 1.34–1.41 Å
B ×1; neighbours 3 O at 1.36–1.40 Å
O ×1; neighbours 1 B at 1.41 Å, 1 Li at 1.99 Å, 2 Fe at 2.01–2.19 Å
O ×1; neighbours 1 B at 1.36 Å, 1 Li at 1.89 Å, 1 Fe at 1.94 Å
O ×1; neighbours 1 B at 1.40 Å, 1 Li at 1.95 Å, 2 Fe at 2.06–2.08 Å
O ×1; neighbours 1 B at 1.39 Å, 2 Fe at 1.98–2.04 Å
O ×1; neighbours 1 B at 1.37 Å, 2 Li at 1.94–2.16 Å, 1 Fe at 1.95 Å
O ×1; neighbours 1 B at 1.38 Å, 1 Li at 1.94 Å, 2 Fe at 2.05–2.14 Å
O ×1; neighbours 1 B at 1.36 Å, 1 Fe at 1.88 Å, 1 Li at 2.03 Å
O ×1; neighbours 1 B at 1.40 Å, 2 Fe at 1.94–2.19 Å, 1 Li at 2.01 Å
O ×1; neighbours 1 B at 1.39 Å, 2 Fe at 1.92–2.06 Å
O ×1; neighbours 1 B at 1.37 Å, 2 Fe at 1.98–2.01 Å
O ×1; neighbours 1 B at 1.37 Å, 2 Li at 1.89–2.15 Å, 1 Fe at 1.99 Å
O ×1; neighbours 1 B at 1.38 Å, 2 Fe at 1.91–2.09 Å
O ×1; neighbours 1 B at 1.38 Å, 2 Fe at 1.99–2.02 Å
O ×1; neighbours 1 B at 1.34 Å, 1 Li at 1.85 Å, 1 Fe at 1.91 Å
O ×1; neighbours 1 B at 1.40 Å, 1 Li at 1.93 Å, 2 Fe at 2.04–2.12 Å
O ×1; neighbours 1 B at 1.40 Å, 2 Fe at 2.05–2.08 Å, 1 Li at 2.07 Å
O ×1; neighbours 1 B at 1.34 Å, 1 Fe at 1.85 Å
O ×1; neighbours 1 B at 1.39 Å, 2 Fe at 2.05–2.11 Å, 1 Li at 2.07 Å
O ×1; neighbours 1 B at 1.36 Å, 2 Fe at 2.01–2.09 Å
O ×1; neighbours 1 B at 1.35 Å, 1 Fe at 1.86 Å, 1 Li at 2.07 Å
O ×1; neighbours 1 B at 1.38 Å, 2 Fe at 1.92–2.06 Å
O ×1; neighbours 1 B at 1.41 Å, 1 Li at 1.94 Å, 2 Fe at 1.95–2.18 Å
O ×1; neighbours 1 B at 1.35 Å, 1 Fe at 1.84 Å, 1 Li at 2.33 Å
O ×1; neighbours 1 B at 1.37 Å, 2 Fe at 1.90–2.15 Å
Volume 113.9 Å³ per formula unit, formation energy -554 kcal/mol

### MgNiSi4O10
Space group P4/ncc (No. 130), 64 atoms in the conventional cell
Cell: a = 7.079 Å, c = 14.619 Å
Mg ×4; neighbours 8 O at 2.14–2.49 Å
Si ×16; neighbours 4 O at 1.60–1.62 Å
Ni ×4; neighbours 4 O at 1.89 Å
O ×16; neighbours 1 Si at 1.60 Å, 1 Ni at 1.89 Å, 1 Mg at 2.14 Å
O ×16; neighbours 2 Si at 1.61 Å, 1 Mg at 2.49 Å
O ×8; neighbours 2 Si at 1.60 Å
Volume 183.2 Å³ per formula unit, formation energy -1061 kcal/mol
-- end --

The architects and proponents of the 1994 crime bill, including then-Sen. Joe Biden sold it as a panacea to “get tough on crime” and promised a safer America. But crime rates had already begun to decline before the law was signed. The real beneficiaries of the legislation were private prison companies and law enforcement agencies, whose budgets and power exploded.

Instead of investing in proven solutions that truly make us safer – like affordable housing, mental health services, addiction treatment, education, youth services and diversion programs – we have chosen a path of punishment and control. Not only has this approach failed to make us more stable and secure, it has also destroyed families, destabilized communities and fueled economic inequality.

We all want and deserve to feel safe in our homes and communities. However, the consequences of this failed policy of over-criminalization and harsh punishment are clear. More than 5 million people are under the supervision of the criminal justice system. Nearly 2 million people, mostly Black and Indigenous, live in prisons and jails rather than in their communities, a 500% increase since 1973.

Many people remain incarcerated for nonviolent crimes, including marijuana-related behavior that would not even be considered a crime in dozens of states today.

These individuals often return to their communities and are ill-equipped to reintegrate, lacking affordable housing and the ability to earn a living, creating a vicious cycle of crime and recidivism.

Everyone deserves a second chance. Nevertheless, excessive criminalization has resulted in minor crimes becoming criminal offenses and deprived people of their right to vote and employment opportunities. Brutal surveillance has invaded our privacy and fueled distrust between law enforcement and the communities they are sworn to protect.

We need effective, evidence-based strategies that deliver proven solutions. We must acknowledge the mistakes of the past and build a future based on justice, justice and compassion. This means investing in programs that benefit everyone by addressing the root causes of crime such as poverty, inequality and lack of opportunity. It means we must reform our criminal justice system to prioritize rehabilitation and second chances so people can return to their families and be productive members of the community. It means creating a society where everyone feels safe and supported, regardless of race, ethnicity or socioeconomic status.

Leading with empathy and envisioning evidence-based solutions is an approach that invites bipartisan support, whether from President Joe Biden — who has stood by his son through Hunter’s addiction issues and challenges in the criminal justice system — or from former President Donald Trump, who signed on the First Step Act as a measure to maintain public safety through federal prison reform and tough sentencing laws to reduce recidivism and reduce the federal prison population.

Everyone will benefit when our militarized law enforcement and bloated prison industry stop diverting money from proven and fair solutions that promote accountability while keeping us safer, such as affordable housing, accessible health care, living wages, diversion options, and addiction treatment .

Unrelated to the article above, a data listing:
~~~
# Crystal structure (computed, ±0.7 kcal/mol per atom)

MgZn2Mo3O8
Space group Cm (No. 8), 28 atoms in the conventional cell
Cell: a = 10.758 Å, b = 5.774 Å, c = 5.151 Å, β = 107.87 °
Mg ×2 at 0.2391 0.0000 0.9436; neighbours 6 O at 1.94–2.19 Å
Zn ×2 at 0.3541 0.0000 0.4495; neighbours 4 O at 1.82–2.16 Å
Zn ×2 at 0.1880 0.5000 0.6251; neighbours 4 O at 1.97 Å
Mo ×2 at 0.4929 0.5000 0.4338; neighbours 6 O at 2.06–2.21 Å, 2 Mo at 2.48 Å
Mo ×4 at 0.0028 0.7770 0.0289; neighbours 6 O at 2.02–2.13 Å, 2 Mo at 2.48–2.57 Å
O ×2 at 0.1014 0.5000 0.2270; neighbours 1 Zn at 1.97 Å, 2 Mo at 2.02 Å
O ×2 at 0.3919 0.0000 0.8181; neighbours 1 Zn at 1.82 Å, 1 Mg at 1.94 Å, 2 Mo at 2.09 Å
O ×2 at 0.1452 0.0000 0.2628; neighbours 3 Mo at 2.08 Å, 1 Zn at 2.16 Å, 1 Mg at 2.18 Å
O ×2 at 0.3819 0.5000 0.7317; neighbours 1 Zn at 1.99 Å, 3 Mo at 2.11–2.21 Å
O ×4 at 0.3623 0.7436 0.2168; neighbours 1 Zn at 1.92 Å, 2 Mo at 2.03–2.06 Å, 1 Mg at 2.19 Å
O ×4 at 0.1055 0.2277 0.7357; neighbours 1 Zn at 1.97 Å, 1 Mg at 2.00 Å, 2 Mo at 2.11–2.13 Å
Volume 152.3 Å³ per formula unit, formation energy -645 kcal/mol


# Crystal structures (±0.03 eV/atom)

TlCl
Space group Fm-3m (No. 225), 8 atoms in the conventional cell
Cell: a = 6.353 Å
Tl ×4 at 0.0000 0.5000 0.5000; neighbours 6 Cl at 3.18 Å
Cl ×4 at 0.5000 0.0000 0.0000; neighbours 6 Tl at 3.18 Å
Volume 64.1 Å³ per formula unit, formation energy -1.032 eV/atom
Same arrangement of atoms: CaS, CdSe, YS, KS

GaCl3
Space group P-1 (No. 2), 8 atoms in the conventional cell
Cell: a = 6.743 Å, b = 6.811 Å, c = 6.846 Å, α = 61.37 °, β = 60.53 °, γ = 60.55 °
Ga ×2 at 0.8401 0.0889 0.2314; neighbours 4 Cl at 2.10–2.29 Å
Cl ×2 at 0.1949 0.1785 0.4348; neighbours 1 Ga at 2.12 Å
Cl ×2 at 0.7596 0.0014 0.9989; neighbours 2 Ga at 2.29 Å
Cl ×2 at 0.6774 0.4525 0.1962; neighbours 1 Ga at 2.10 Å
Volume 113.2 Å³ per formula unit, formation energy -1.353 eV/atom

Hf
Space group Im-3m (No. 229), 2 atoms in the conventional cell
Cell: a = 3.537 Å
Hf ×2 at 0.0000 0.0000 0.0000; neighbours 14 Hf at 3.06–3.54 Å
Volume 22.1 Å³ per formula unit, formation energy 0.188 eV/atom
Same arrangement of atoms: Ni, Ba, W, Np
~~~

All Americans want and deserve security, accountability and justice. We can only achieve these goals by building a society in which everyone has the opportunity to thrive. The 30th anniversary of the Crime Act 1994 is a moment to reflect on the past and chart a new course. Let us commit to a future where prevention trumps punishment, where we invest in our communities, and where everyone has the opportunity to live a life free from fear and government overreach.

Christopher A. Wellborn is President of the

National Association of Criminal Defense Lawyers

(, a nonprofit organization in Washington, DC

Christopher A. Wellborn